Copy the lines further on from the one with "2.08 Å," on.

Crystal structures of ZrMo2O8 (calculated, from a machine-learned potential, ±1.7 kcal/mol)

1) P-31c, 171.9 Å³ per formula unit, relative energy 10.1 kcal/mol; a = 10.142 Å, c = 11.582 Å
   Zr: 6 O at 2.07 Å
   Mo: 4 O at 1.70–1.79 Å
   O: 1 Mo at 1.70–1.79 Å, 0 to 1 Zr at 2.07 Å
2) Pmn2_1, 197.0 Å³ per formula unit, relative energy 12.5 kcal/mol; a = 5.888 Å, b = 7.302 Å, c = 9.162 Å
   Zr: 6 O at 2.04–2.11 Å
   Mo: 4 to 5 O at 1.69–2.54 Å
   O: 1 to 2 Mo at 1.69–2.54 Å, 0 to 1 Zr at 2.04–2.11 Å
3) C2/c, 141.8 Å³ per formula unit, relative energy 0.0 kcal/mol; a = 11.415 Å, b = 7.902 Å, c = 7.434 Å, β = 122.2 °
   Zr: 8 O at 2.11–2.29 Å
   Mo: 5 O at 1.68–2.04 Å
   O: 1 to 2 Mo at 1.68–2.04 Å, 0 to 2 Zr at 2.11–2.29 Å

Crystal structures of ZrMoWO8 (±7 meV/atom)

A) P3m1, 176.5 Å³ per formula unit, relative energy 10 meV/atom; a = 5.889 Å, c = 5.877 Å
   Zr: 6 O at 2.07 Å
   Mo: 4 O at 1.70–1.78 Å
   W: 4 O at 1.72–1.79 Å
   O: 0 to 1 Mo at 1.70–1.78 Å, 0 to 1 W at 1.72–1.79 Å, 0 to 1 Zr at 2.07 Å
B) R3, 162.4 Å³ per formula unit, relative energy 0 meV/atom; a = 9.825 Å, c = 17.477 Å
   Zr: 6 O at 2.06–2.09 Å
   Mo: 5 O at 1.73–2.35 Å
   W: 5 O at 1.74–2.33 Å
   O: 0 to 1 W at 1.74–2.33 Å, 0 to 1 Mo at 1.73–2.35 Å, 0 to 1 Zr at 2.06–2.09 Å

Crystal structures of ZrN2 (±1.9 kJ/mol)

a) Pmmn, 33.0 Å³ per formula unit, relative energy 0.0 kJ/mol; a = 3.740 Å, b = 4.289 Å, c = 4.112 Å; origin choice 2
   Zr (0.250, 0.750, 0.251): 8 N at 2.14–2.45 Å
   N (0.250, 0.250, 0.001): 1 N at 1.49 Å, 4 Zr at 2.14–2.38 Å
   N (0.250, 0.250, 0.364): 1 N at 1.49 Å, 4 Zr at 2.19–2.45 Å
b) Immm, 32.7 Å³ per formula unit, relative energy 16.0 kJ/mol; a = 3.664 Å, b = 4.140 Å, c = 4.311 Å
   Zr (0.500, 0.500, 0.500): 8 N at 2.26–2.28 Å
   N (0.000, 0.818, 0.500): 1 N at 1.51 Å, 4 Zr at 2.26–2.28 Å

Crystal structures of ZrNBr (±0.5 kcal/mol)

a) Pmmn, 63.7 Å³ per formula unit, energy above the lowest 2.9 kcal/mol; a = 3.591 Å, b = 4.106 Å, c = 8.644 Å; origin choice 2
   Zr (0.750, 0.250, 0.102): 4 N at 2.14 Å, 2 Br at 2.74 Å
   Br (0.750, 0.750, 0.659): 2 Zr at 2.74 Å
   N (0.750, 0.750, 0.033): 4 Zr at 2.14 Å

b) P-3m1, 60.2 Å³ per formula unit, energy above the lowest 21.6 kcal/mol; a = 3.458 Å, c = 11.632 Å
   Zr (0.000, 0.000, 0.812): 3 N at 2.08 Å, 3 Br at 2.82 Å
   Br (0.667, 0.333, 0.360): 3 Zr at 2.82 Å
   N (0.667, 0.333, 0.863): 3 Zr at 2.08 Å

c) R-3m, 55.3 Å³ per formula unit, energy above the lowest 0.0 kcal/mol; a = 3.628 Å, c = 29.126 Å
   Zr (0.333, 0.667, 0.789): 4 N at 2.14–2.16 Å, 3 Br at 2.87 Å
   Br (0.667, 0.333, 0.722): 3 Zr at 2.87 Å
   N (0.333, 0.667, 0.863): 4 Zr at 2.14–2.16 Å

   Zr (0.000, 0.000, 0.812): 3 N at 2.08 Å, 3 Br at 2.82 Å
   Br (0.667, 0.333, 0.360): 3 Zr at 2.82 Å
   N (0.667, 0.333, 0.863): 3 Zr at 2.08 Å

c) R-3m, 55.3 Å³ per formula unit, energy above the lowest 0.0 kcal/mol; a = 3.628 Å, c = 29.126 Å
   Zr (0.333, 0.667, 0.789): 4 N at 2.14–2.16 Å, 3 Br at 2.87 Å
   Br (0.667, 0.333, 0.722): 3 Zr at 2.87 Å
   N (0.333, 0.667, 0.863): 4 Zr at 2.14–2.16 Å